CMCSS | Clarksville-Montgomery County School System
CMCSS is a military-friendly district that is committed to supporting the needs of military-connected students and families. The district has a number of programs and resources in place to help students adjust to the challenges of moving and transitioning to a new school.
CMCSS | Clarksville-Montgomery County School System
The CMCSS Child Nutrition Department provides students with nutritionally balanced and safe meals of the highest quality possible while maintaining a cost-effective program. “You cannot teach a hungry child.” The CMCSS Child Nutrition Department is an active participant in the National School Lunch and National School Breakfast Programs.
CMCSS | Clarksville-Montgomery County School System
Incoming high school freshmen and rising sophomores will have the opportunity to apply to ten different college and career academies across the district. These academies have been created to align with student interests as well as the local and national job market.
Back to school: CMCSS student dress code - ClarksvilleNow.com
2018年8月4日 · CLARKSVILLE, Tenn. ( CLARKSVILLENOW) – Students’ first half-day of school in the Clarksville-Montgomery County School System is Monday, Aug. 6. As kids prepare to go back, parents are purchasing...
2. A t ransf er of personnel can be arranged t hat woul d not adversel y aff ect t he academi c or at hl et i c programs of t he school s i nvol ved. 3. Unusual or at ypi cal ci rcumst ances t hat , i n t he opi ni on of t he Di rect or of S chool s or desi gnee, are deemed t o j ust i f y t he resi gnat i on.
cmcss k-12 virtual school logo | voyagers brandon grotesque bold brandon grotesque medium open sans regular open sans semibold pms 3581 c rgb (34, 54, 103) #223667 cmyk (98, 88, 32, 20) pms 2041 c rgb (59, 82, 131) #3b5283 cmyk (87, 73, 24, 8) icons
Clarksville-Montgomery County School System - Wikipedia
Clarksville-Montgomery County School System (CMCSS) is a system of schools in Montgomery County, Tennessee serving a population of over 166,722 people. It is the seventh largest district in Tennessee and has earned whole district accreditation. CMCSS is also ISO 9001 certified. Jean Luna-Vedder is currently the Director of Schools.
Sign In - adfs.cmcss.net
Sign in with your full CMCSS email address and email password.
Employee Resources - Clarksville-Montgomery County School …
CMCSS Employee Resources Documents Directory Calendars Onsite Handbook ClassLink General Resources. Alive and Well Program; Bullying Prevention for Staff; Employee Discounts; Employee Rights; Inclement Weather; Reporting Suspected Child Abuse (INS …
CMCSS | Clarksville-Montgomery County School System
Clarksville-Montgomery County School System; 621 Gracey Avenue; Clarksville, Tennessee 37040 (931) 648-5600 [email protected] ISO 21001:2018 Certified Organization

# Task
How many lines below contain "minimum"?

# Data
+++
**Geometry (computed, gas phase, Å, at the energy minimum)**

CCC[C@@H](CN)c1ccc([N+](=O)[O-])cc1, C11H16N2O2

Rotational constants (GHz): 0.896, 0.315, 0.269

31
CCC[C@@H](CN)c1ccc([N+](=O)[O-])cc1
C 0.16 -0.27 3.87
C 0.12 0.35 2.48
C 1.25 -0.16 1.59
C 1.28 0.48 0.20
C 2.52 0.01 -0.57
N 2.71 0.59 -1.90
C 0.01 0.19 -0.57
C -0.83 1.23 -0.97
C -1.99 0.98 -1.69
C -2.30 -0.33 -2.00
N -3.53 -0.61 -2.76
O -4.23 0.34 -3.08
O -3.78 -1.78 -3.03
C -1.49 -1.39 -1.63
C -0.34 -1.12 -0.91
H -0.65 0.10 4.50
H 1.10 -0.05 4.37
H 0.05 -1.36 3.81
H 0.20 1.44 2.56
H -0.84 0.15 2.01
H 2.21 0.03 2.08
H 1.16 -1.25 1.49
H 1.35 1.56 0.33
H 2.49 -1.07 -0.68
H 3.40 0.24 0.03
H 1.91 0.39 -2.49
H 2.78 1.59 -1.84
H -0.57 2.25 -0.72
H -2.65 1.78 -2.00
H -1.77 -2.40 -1.90
H 0.30 -1.94 -0.61

CC(=O)Oc1cccc([N+](=O)[O-])n1, C7H6N2O4

Rotational constants (GHz): 1.811, 0.457, 0.384

19
CC(=O)Oc1cccc([N+](=O)[O-])n1
C -1.39 0.22 -3.45
C -0.59 0.60 -2.24
O 0.28 1.42 -2.19
O -0.99 -0.15 -1.17
C -0.31 0.02 0.02
C -0.22 1.27 0.63
C 0.42 1.33 1.86
C 0.94 0.17 2.43
C 0.77 -0.99 1.70
N 1.30 -2.26 2.25
O 1.85 -2.19 3.34
O 1.15 -3.28 1.60
N 0.17 -1.09 0.53
H -1.16 0.90 -4.26
H -1.12 -0.80 -3.73
H -2.45 0.23 -3.22
H -0.63 2.15 0.16
H 0.53 2.28 2.37
H 1.45 0.16 3.37

N#CC=C=CCCCl, C6H6ClN

Rotational constants (GHz): 2.860, 0.872, 0.769

14
N#CC=C=CCCCl
N -2.56 0.85 2.91
C -2.31 0.61 1.81
C -2.03 0.29 0.44
C -0.92 0.68 -0.14
C 0.19 1.03 -0.73
C 1.45 0.20 -0.72
C 1.30 -1.17 -0.09
Cl 0.30 -2.24 -1.11
H -2.77 -0.29 -0.10
H 0.22 1.98 -1.25
H 1.82 0.10 -1.74
H 2.22 0.75 -0.16
H 2.26 -1.66 0.01
H 0.82 -1.12 0.88
+++

# Answer
1